The birth of the Messiah, Jesus christ

in #steemchurch7 years ago (edited)

Matthews account:
Mary, the mother of Jesus, was pledged to Joseph, however was observed to be pregnant through the Holy Spirit. Joseph proposed to separate from her discreetly, however a holy messenger let him know in a fantasy that he should take Mary as his significant other and name the kid Jesus, since he would spare his kin from their transgressions. Joseph got up and did all that the heavenly attendant charged.

____________
Crystal structures of TbOF (computed, machine-learned potential, ±7 meV/atom)

A) P4/nmm, 40.5 Å³ per formula unit, energy above the lowest 15 meV/atom; a = 3.848 Å, c = 5.475 Å; origin choice 2
   Tb (0.250, 0.250, 0.213): 4 O at 2.25 Å, 4 F at 2.48 Å
   O (0.250, 0.750, 0.000): 4 Tb at 2.25 Å
   F (0.250, 0.750, 0.500): 4 Tb at 2.48 Å
B) R-3m, 39.9 Å³ per formula unit, energy above the lowest 0 meV/atom; a = 3.815 Å, c = 18.995 Å
   Tb (0.333, 0.667, 0.925): 4 O at 2.27 Å, 4 F at 2.43 Å
   O (0.667, 0.333, 0.712): 4 Tb at 2.27 Å
   F (0.000, 0.000, 0.870): 4 Tb at 2.43 Å
C) Imma, 54.3 Å³ per formula unit, energy above the lowest 251 meV/atom; a = 4.276 Å, b = 4.330 Å, c = 11.720 Å
   Tb (0.500, 0.250, 0.364): 3 O at 2.19 Å, 3 F at 2.30–2.42 Å
   O (0.000, 0.250, 0.324): 3 Tb at 2.19 Å
   F (0.500, 0.250, 0.571): 3 Tb at 2.30–2.42 Å

---

Crystal structures of TbPd (±0.3 kcal/mol)

a) Pnma, 43.8 Å³ per formula unit, relative energy 0.0 kcal/mol; a = 6.983 Å, b = 4.515 Å, c = 5.558 Å
   Tb (0.183, 0.250, 0.357): 7 Pd at 2.90–3.00 Å, 10 Tb at 3.69–4.52 Å
   Pd (0.041, 0.250, 0.848): 2 Pd at 2.88 Å, 7 Tb at 2.90–3.00 Å

b) Cmcm, 43.9 Å³ per formula unit, relative energy 0.0 kcal/mol; a = 3.700 Å, b = 10.528 Å, c = 4.506 Å
   Tb (0.500, 0.638, 0.750): 7 Pd at 2.91–2.99 Å, 10 Tb at 3.68–4.51 Å
   Pd (0.500, 0.915, 0.750): 2 Pd at 2.88 Å, 7 Tb at 2.91–2.99 Å

---

Crystal structures of TbPdAl (±0.5 kcal/mol)

1) Pnma, 58.8 Å³ per formula unit, relative energy 0.0 kcal/mol
   Tb: 6 Pd at 2.85–3.79 Å, 6 Al at 3.06–3.27 Å, 6 Tb at 3.59–4.40 Å
   Al: 4 Pd at 2.59–2.66 Å, 6 Tb at 3.06–3.27 Å
   Pd: 4 Al at 2.59–2.66 Å, 6 Tb at 2.85–3.79 Å
2) P-62m, 58.9 Å³ per formula unit, relative energy 0.8 kcal/mol
   Tb: 5 Pd at 2.93–2.99 Å, 6 Al at 3.17–3.27 Å, 6 Tb at 3.72–3.98 Å
   Al: 4 Pd at 2.62–2.79 Å, 2 Al at 2.95 Å, 6 Tb at 3.17–3.27 Å
   Pd: 3 Al at 2.79 Å, 6 Tb at 2.93 Å
   Pd: 6 Al at 2.62 Å, 3 Tb at 2.99 Å

---

Crystal structures of TbPdSb (±1.9 kJ/mol)

1) C2/m, 78.0 Å³ per formula unit, relative energy 157.5 kJ/mol; a = 8.342 Å, b = 4.819 Å, c = 7.762 Å, β = 90.7 °
   Tb (0.665, 0.000, 0.861): 4 Pd at 2.87–2.89 Å, 3 Sb at 3.09 Å, 9 Tb at 3.52–4.82 Å
   Sb (0.003, 0.000, 0.314): 3 Pd at 2.85 Å, 1 Sb at 2.88 Å, 3 Tb at 3.09 Å
   Pd (0.331, 0.000, 0.767): 3 Sb at 2.85 Å, 4 Tb at 2.87–2.89 Å

2) P6_3/mmc, 66.4 Å³ per formula unit, relative energy 12.8 kJ/mol; a = 4.512 Å, c = 7.534 Å
   Tb (0.000, 0.000, 0.500): 6 Sb at 3.21 Å, 6 Pd at 3.21 Å, 8 Tb at 3.77–4.51 Å
   Sb (0.667, 0.333, 0.750): 3 Pd at 2.60 Å, 6 Tb at 3.21 Å
   Pd (0.667, 0.333, 0.250): 3 Sb at 2.60 Å, 6 Tb at 3.21 Å

3) C2/m, 67.4 Å³ per formula unit, relative energy 81.5 kJ/mol; a = 11.150 Å, b = 4.404 Å, c = 5.639 Å, β = 103.1 °
   Tb (0.624, 0.000, 0.800): 5 Pd at 2.91–3.67 Å, 7 Sb at 3.16–3.62 Å, 6 Tb at 3.85–4.40 Å
   Sb (0.585, 0.500, 0.280): 3 Pd at 2.61–2.78 Å, 7 Tb at 3.16–3.62 Å, 1 Sb at 3.29 Å
   Pd (0.786, 0.500, 0.674): 3 Sb at 2.61–2.78 Å, 5 Tb at 2.91–3.67 Å, 2 Pd at 2.94 Å

4) P6_3mc, 65.3 Å³ per formula unit, relative energy 0.0 kJ/mol; a = 4.543 Å, c = 7.309 Å
   Tb (0.000, 0.000, 0.487): 6 Pd at 2.93–3.53 Å, 6 Sb at 3.10–3.30 Å, 8 Tb at 3.65–4.54 Å
   Sb (0.333, 0.667, 0.212): 4 Pd at 2.72–2.94 Å, 6 Tb at 3.10–3.30 Å
   Pd (0.333, 0.667, 0.810): 4 Sb at 2.72–2.94 Å, 6 Tb at 2.93–3.53 Å

---

Crystal structures of TbPrO4 (±4 kJ/mol)

1) I4_1/amd, 73.9 Å³ per formula unit, relative energy 0.8 kJ/mol; a = 5.286 Å, c = 10.574 Å; origin choice 2
____________

Part 1 of Matthew's Gospel relates Jesus' introduction to the world and naming and the start of section 2 uncovers that Jesus was conceived in Bethlehem amid the season of Herod the Great. Magi from the east came to Herod and asked him where they would discover the King of the Jews, since they had seen his star. Exhorted by the central clerics and educators, Herod sent the Magi to Bethlehem, where they worshiped the youngster and gave him blessings. When they had withdrawn a blessed messenger appeared to Joseph in a fantasy and cautioned him to take the tyke and his mom and escape to Egypt, for Herod proposed to slaughter him. The Holy Family stayed in Egypt until Herod kicked the bucket, when Joseph took them to Nazareth in Galilee inspired by a paranoid fear of Herod's child who now managed in Jerusalem.


Luke's account:
In the days when Herod was lord of Judea, God sent the holy messenger Gabriel to Nazareth in Galilee to declare to a virgin named Mary, who was pledged to a man named Joseph, that a tyke would be destined to her and she was to name him Jesus, for he would be the child of God and govern over Israel until the end of time. At the point when the season of the birth gravitated toward the Roman Emperor told a statistics of all the world, and Joseph took Mary to Bethlehem, the city of David, as he was of the House of David. So it happened that Jesus was conceived in Bethlehem, and as there was no room in the town the baby was laid in a trough while blessed messengers declared his introduction to the world and shepherds worshiped him as Messiah and Lord.

As per the Jewish law his folks displayed the newborn child Jesus at the Temple in Jerusalem, where the noble Simeon and Anna the Prophetess expressed appreciation to God who had sent his salvation. Joseph and Mary at that point came back to Nazareth. There "the youngster developed and ended up solid, and was loaded with insight, and the beauty of God was on him." Each year his folks went to Jerusalem to praise the Passover, and when Jesus was twelve years of age they discovered him in the Temple tuning in to the instructors and making inquiries so all who heard him were flabbergasted. His mom censured him for causing them tension, since they had not known where he was, but rather he addressed that he was in his Father's home. "At that point he ran down to Nazareth with them and was loyal to them, yet his mom prized every one of these things in her heart, and Jesus developed in insight and stature, and in support with God and man."
